Snow Blanketing North And East Iceland
An avalanche warning has been issued for some parts of the country, as snow will continue to blanket the north and the east of Iceland. Vísir reports that high winds […]
Winter Barges Its Way Into November
If you were just getting used to the splendor of autumn, bad news: winter decided to make an early appearance. If you woke up in Reykjavík this morning, you probably […]
Stormy Weather In East Iceland Today
Winds could reach decidedly dangerous speeds in east and southeast Iceland today, but should calm down again by the middle of the week. Vísir reports that these regions of the [&h
Decidedly Awful Weather For Election Day
This Saturday could see some decidedly terrible weather in many parts of the country, just in time for Icelanders to go to the polls. RÚV reports that election day may […]
Tropical Storm Nicole Touching Down In Iceland
The weather system that was once a hurricane that slammed Bermuda has all but touched down in Iceland as a tropical storm, bringing with it very high winds that are […]
Your Weekend Forecast: Dryer, Getting Gradually Colder
If the torrential downpour that has reigned over Iceland for the past few days has gotten you down, take heart: this weekend should be kind to you. According to the […]
Heavy Rain And Flood Warning In Full Effect
The Icelandic Met Office is warning people that very heavy rains are to be expected over the next couple days, making travel in certain parts of Iceland downright dangerous. RÚV [
Your Weather Forecast: Prepare To Be Unsurprised
Iceland’s in for weather as shifty as usual. Over the next few days, different parts of the country are going to take turns enjoying showering in the rain and sitting […]
High Temperatures And Sunny Skies Most Of The Week
The first half of this week should bring a welcome reprise of the warm and sunny weather the capital area experienced for much of the summer. While the past week […]
Summer Is Not Over, Meteorologist Reminds Public
Don’t let the cold, rainy weather fool you – it really is still summer in Iceland. “All talk about summer being over is completely untimely,” meteorologist
Yet Another Sunny Weekend In Reykjavík
The weather gods have once again smiled upon Iceland’s capital, as this weekend will be both warm and sunny. The latest forecasts for the greater Reykjavík area show a weeke
Something Resembling Summer All This Week In Reykjavík
The week’s weather forecast for the capital area shows mostly clear skies and scorching temperatures (by Icelandic standards anyway). If you’re in the capital area righ
This Summer Has Already Broken Last Summer’s Heat Record
Next comes numbers from a calculation. The page continues afterwards.
'''
# Crystal structures (calculated, from a machine-learned potential, ±0.05 eV/atom)

SrC6Br2O8
Space group Cm (No. 8), 68 atoms in the conventional cell
Cell: a = 15.205 Å, b = 16.093 Å, c = 4.338 Å, β = 106.05 °
Sr ×2 at 0.3401 0.5000 0.6648
Sr ×2 at 0.6644 0.5000 0.2213
C ×4 at 0.8081 0.7122 0.7700
C ×4 at 0.1944 0.2907 0.1165
C ×4 at 0.8177 0.7991 0.8359
C ×4 at 0.1850 0.2036 0.0529
C ×4 at 0.7417 0.6631 0.8522
C ×4 at 0.2613 0.3394 0.0355
Br ×4 at 0.8907 0.6637 0.5772
Br ×4 at 0.1124 0.3422 0.3068
O ×4 at 0.7253 0.5881 0.7822
O ×4 at 0.2782 0.4143 0.1067
O ×4 at 0.0027 0.8201 0.4459
O ×2 at 0.1184 0.5000 0.8013
O ×2 at 0.9185 0.5000 0.0210
O ×4 at 0.8682 0.8449 0.7342
O ×4 at 0.1356 0.1572 0.1570
O ×2 at 0.4938 0.5000 0.0874
O ×2 at 0.5114 0.5000 0.8000
O ×2 at 0.8714 0.5000 0.2032
O ×2 at 0.0392 0.5000 0.6477
Volume 255.0 Å³ per formula unit, formation energy -0.466 eV/atom

Na5ScH4C4O14
Space group P-42_1c (No. 114), 56 atoms in the conventional cell
Cell: a = 7.420 Å, c = 11.445 Å
Na ×8 at 0.6797 0.8173 0.2089
Na ×2 at 0.0000 0.0000 0.0000
Sc ×2 at 0.5000 0.5000 0.0000
H ×8 at 0.9151 0.5605 0.1158
C ×8 at 0.8222 0.7197 0.4215
O ×8 at 0.6615 0.2548 0.9672
O ×8 at 0.3315 0.4069 0.8537
O ×8 at 0.0908 0.2314 0.8824
O ×4 at 0.0000 0.5000 0.6678
Volume 315.1 Å³ per formula unit, formation energy -1.934 eV/atom
Same arrangement of atoms: Na5LuH4C4O14

KMnH5S2O10
Space group P1 (No. 1), 19 atoms in the conventional cell
Cell: a = 6.392 Å, b = 6.620 Å, c = 7.201 Å, α = 72.01 °, β = 64.00 °, γ = 61.36 °
K ×1 at 0.4724 0.8294 0.1098
Mn ×1 at 0.8377 0.1524 0.7505
H ×1 at 0.8818 0.3502 0.2722
H ×1 at 0.6044 0.7268 0.6591
H ×1 at 0.4833 0.0812 0.7163
H ×1 at 0.4093 0.3461 0.6447
H ×1 at 0.0910 0.6627 0.5273
S ×1 at 0.1697 0.7951 0.7831
S ×1 at 0.7368 0.1415 0.2351
O ×1 at 0.4940 0.2188 0.7340
O ×1 at 0.9764 0.9362 0.2226
O ×1 at 0.9966 0.2611 0.4819
O ×1 at 0.9125 0.8308 0.7609
O ×1 at 0.8890 0.4244 0.6264
O ×1 at 0.2767 0.5813 0.4831
O ×1 at 0.6641 0.1754 0.0483
O ×1 at 0.3518 0.7249 0.5357
O ×1 at 0.4511 0.8484 0.7346
O ×1 at 0.8194 0.3612 0.1644
Volume 238.5 Å³ per formula unit, formation energy -1.005 eV/atom

Li8Mn3CrP6O24
Space group P1 (No. 1), 42 atoms in the conventional cell
Cell: a = 8.240 Å, b = 8.286 Å, c = 9.136 Å, α = 116.22 °, β = 90.75 °, γ = 119.62 °
Li ×1 at 0.6766 0.6105 0.8751
Li ×1 at 0.2694 0.9589 0.9009
Li ×1 at 0.9237 0.1842 0.8384
Li ×1 at 0.2700 0.8014 0.5918
Li ×1 at 0.7372 0.2020 0.4123
Li ×1 at 0.0768 0.8102 0.1472
Li ×1 at 0.7293 0.0384 0.0949
Li ×1 at 0.3304 0.3987 0.1355
Mn ×1 at 0.6604 0.3234 0.9747
Mn ×1 at 0.1471 0.2873 0.4377
Mn ×1 at 0.8492 0.7080 0.5604
Cr ×1 at 0.3400 0.6773 0.0275
P ×1 at 0.5336 0.7987 0.7511
P ×1 at 0.2689 0.2146 0.7577
P ×1 at 0.9511 0.5055 0.7644
P ×1 at 0.0463 0.4951 0.2376
P ×1 at 0.7374 0.7975 0.2479
P ×1 at 0.4613 0.1888 0.2422
O ×1 at 0.5252 0.7330 0.8902
O ×1 at 0.4912 0.3260 0.8331
O ×1 at 0.4906 0.9758 0.8148
O ×1 at 0.2066 0.3516 0.8967
O ×1 at 0.1566 0.6907 0.8994
O ×1 at 0.1598 0.9891 0.7372
O ×1 at 0.3800 0.6168 0.5815
O ×1 at 0.2305 0.2064 0.5943
O ×1 at 0.8357 0.3541 0.8328
O ×1 at 0.8555 0.6171 0.7520
O ×1 at 0.9682 0.3742 0.5945
O ×1 at 0.7434 0.8888 0.7446
O ×1 at 0.2558 0.1096 0.2564
O ×1 at 0.0359 0.6260 0.4116
O ×1 at 0.1340 0.3726 0.2403
O ×1 at 0.1615 0.6452 0.1695
O ×1 at 0.7838 0.8050 0.4101
O ×1 at 0.6253 0.3663 0.4061
O ×1 at 0.8363 0.0258 0.2732
O ×1 at 0.8353 0.3139 0.1061
O ×1 at 0.8042 0.6735 0.1071
O ×1 at 0.4915 0.0002 0.1701
'''
-- end --
Summer in Iceland is off to a broiling start, and has already broken the heat record made last summer. RÚV reports that in 2015, the northeast Iceland town of Seyðisfjörður [&h
Iceland To Be Scorched By Weekend Heat Wave
This weekend could prove to be decidedly summery for every corner of the country, if current weather forecasts hold out. As can be seen by the above image, today and […]
“Heatwave” In Northeast Iceland
This week the heat will reach 20°C (69°F) in northeast Iceland. In the west however, temperatures will barely reach 10°C (50°F). RÚV reports this change in the weather started
Summer Far Kinder To Northeast Iceland Than Reykjavík
The weather forecast for the next few days illustrates a common theme in Icelandic summers: the northeast gets better weather than the southwest. If you were in Reykjavík last wee
Excellent Weather Predicted This Week
If you were hoping to be able to enjoy some quality time outdoors in Iceland this week, you may be in luck. Vísir reports that meteorologists are expecting warm and/or […]
Do Winter & Summer “Freeze Together?” Weather Myth EXPOSED
Each year in Iceland, the first Thursday after the 18th April each year is the official beginning of the summer, marked by a national holiday. That’s today! Happy summer. Acc
Welcome To The First Day Of “Summer”!
You might not know it to see it, but tomorrow is the First Day of Summer in Iceland. On this day, Icelanders celebrate the end of winter and the start […]
Say Goodbye To Sunny Weather
The warm and sunny weather that has bathed Iceland in spring tidings this week is on its way out for the weekend. Vísir reports that the cold will begin creeping […]
Warm And Sunny Weather This Week
Warm temperatures and at least partially clear skies can be expected over the next several days. RÚV reports that the Icelandic Met Office has forecast some great weather for the